There is not a person around that actually wants to have yellow, stained teeth. Though is there a way to whiten teeth that will not harm them or the gums? There may be a lot of advice out there, but some of it is not very sound. The tips in this article will show you how to get whiter teeth in the safest manner possible.
This is less damaging to your teeth than a whitening strip system. Swish the mixture around your mouth while you shower, but don't swallow any of it! This process should be done either one or two times a week.
[calculated results, not part of this piece]
<<<
# Effects of one substituent (computed, isolated molecules, 298.15 K, ±0.5 kcal/mol)

## Bond dissociation enthalpy

| substituent | molecule | product | bond dissociation enthalpy (kcal/mol) |
| --- | --- | --- | --- |
| dihydroxyboryl | C=C(C)CPB(O)O | C=C(C)[CH]PB(O)O + [H] | 84.7 |
| H | C=C(C)CP | C=C(C)[CH]P + [H] | 85.4 |
| 2-oxopropyl | C=C(C)CPCC(C)=O | C=C(C)[CH]PCC(C)=O + [H] | 86.6 |
| allyl | C=CCPCC(=C)C | C=CCP[CH]C(=C)C + [H] | 86.8 |
| propargyl | C#CCPCC(=C)C | C#CCP[CH]C(=C)C + [H] | 87.1 |
| nitro | C=C(C)CP[N+](=O)[O-] | C=C(C)[CH]P[N+](=O)[O-] + [H] | 87.2 |
| 4-aminophenyl | C=C(C)CPc1ccc(N)cc1 | C=C(C)[CH]Pc1ccc(N)cc1 + [H] | 88.0 |
| hydroxy | C=C(C)CPO | C=C(C)[CH]PO + [H] | 89.0 |

## Deprotonation enthalpy

| substituent | molecule | product | deprotonation enthalpy (kcal/mol) |
| --- | --- | --- | --- |
| nitro | CC(CS)C[N+](=O)[O-] | CC([CH-][N+](=O)[O-])CS | 350.2 |
| formyl | CC(CS)CC=O | CC([CH-]C=O)CS | 356.9 |
| acetyl | CC(=O)CC(C)CS | CC(=O)[CH-]C(C)CS | 359.3 |
| methylsulfonyl | CC(CS)CS(C)(=O)=O | CC([CH-]S(C)(=O)=O)CS | 360.4 |
| carboxy | CC(CS)CC(=O)O | CC([CH-]C(=O)O)CS | 361.7 |
| methoxycarbonyl | COC(=O)CC(C)CS | COC(=O)[CH-]C(C)CS | 364.5 |
| carbamoyl | CC(CS)CC(N)=O | CC([CH-]C(N)=O)CS | 367.8 |
| cyano | CC(CS)CC#N | CC([CH-]C#N)CS | 368.6 |
>>>
Do not use teeth bleaching or whitening kits if you are pregnant. Swallowing even a trace amount of the chemicals and ingredients in these kits is enough to potentially cause harm to the fetus. Instead make sure that you wait until after your baby is born to try a whitening of the teeth program.
Chewing gum can actually whiten teeth. It's true! Gum acts as a mild abrasive and also promotes saliva production, both of which help to clean teeth. But it is important to use a gum that does not contain sugar. Malitol is a sugar alcohol found in many gums, and it almost tastes just like sugar, and it will not rot your teeth.
Drink plenty of water for a clean and white smile. Make sure to rinse your mouth with water after each meal to prevent permanent staining on your teeth. Water helps rinse out the extras without chemically harming your teeth. Add this simple tip to your everyday lifestyle and you are sure to be on your way to cleaner teeth.
A great way to whiten your teeth is to use tooth whitening strips. Usually you will use these once or twice a day to both the top and the bottom. Leave it on for the appointed time then take it off. In a few weeks you should be a few shades whiter.
/*
One bond to hydrogen stretched or pressed, calculated positions (Å) and forces (meV/Å, ±9). Atoms in the order of the SMILES, hydrogens last

molecule                bond    relaxed length (Å)  length (Å)  force on H, away from its neighbour (meV/Å)  energy above the relaxed shape (meV)
CS/C(=C\C(C)(C)C)C1CC1  C1–H13  1.088               1.198       -2707                                        166

CS/C(=C\C(C)(C)C)C1CC1:

{"atoms": ["C", "S", "C", "C", "C", "C", "C", "C", "C", "C", "C", "H", "H", "H", "H", "H", "H", "H", "H", "H", "H", "H", "H", "H", "H", "H", "H", "H", "H"],
 "positions": [[-0.43, 3.147, -0.74], [0.495, 1.659, -1.167], [0.37, 0.686, 0.306], [0.324, -0.656, 0.271], [0.214, -1.604, -0.908], [0.194, -3.03, -0.353], [1.416, -1.474, -1.849], [-1.087, -1.369, -1.683], [0.442, 1.446, 1.583], [-0.01, 0.854, 2.886], [-0.823, 1.94, 2.243], [0.016, 3.671, 0.1], [-0.374, 3.843, -1.713], [-1.471, 2.916, -0.525], [0.393, -1.141, 1.239], [-0.648, -3.173, 0.326], [1.114, -3.247, 0.192], [0.103, -3.753, -1.164], [1.452, -0.497, -2.327], [1.355, -2.232, -2.632], [2.348, -1.621, -1.303], [-1.129, -0.36, -2.089], [-1.157, -2.078, -2.51], [-1.95, -1.518, -1.033], [1.283, 2.126, 1.644], [0.563, 1.101, 3.766], [-0.424, -0.142, 2.879], [-1.754, 1.644, 1.784], [-0.818, 2.924, 2.686]],
 "forces": [[120.0, 1394.0, -1983.0], [8.0, 53.0, -77.0], [-16.0, -14.0, 33.0], [6.0, 22.0, -24.0], [-32.0, -14.0, -1.0], [-3.0, -1.0, -18.0], [5.0, -15.0, 12.0], [22.0, -16.0, -6.0], [5.0, 17.0, 6.0], [-3.0, 5.0, -3.0], [10.0, -16.0, 6.0], [9.0, 60.0, -82.0], [-129.0, -1567.0, 2204.0], [7.0, 51.0, -82.0], [1.0, -2.0, 10.0], [2.0, 5.0, 0.0], [7.0, -3.0, 11.0], [-2.0, 5.0, 2.0], [-4.0, 11.0, -9.0], [-3.0, 3.0, -4.0], [5.0, 0.0, 0.0], [-5.0, 1.0, -1.0], [-4.0, 8.0, 11.0], [5.0, 5.0, -3.0], [-1.0, -10.0, 1.0], [1.0, 0.0, -2.0], [1.0, 6.0, -2.0], [-18.0, -7.0, -9.0], [4.0, 14.0, 4.0]]}
*/
-- end --
Heavy smoking can in fact damage and stain your teeth. It helps to cut down on the amount of cigarettes you smoke each day or eliminate them out of your life completely. People who smoke have a harder time keeping their teeth clean than those who don't.
Ask your dentist about the different whitening of the teeth options available to you. Some dentists may recommend a procedure that they provide in their office. Some may refer you to a certain product that you can find at your local pharmacy. Some may simply suggest that you brush your teeth more often.
One way to get the smile that you have dreamed of is to use a whitening of the teeth tray and gel. These processes have been shown to give you a whiter smile. However, these processes take a while to work. If you have time, make sure you check out this whitening teeth option.
Try drinking through a straw to help your teeth remain white and bright. The straw minimizes the amount of time liquids have contact with your teeth. The straw directs the liquid toward the back of your mouth, causing it to interact with your teeth only minimally.
An important, though very unpopular, tip to whiten your teeth is find more to cut down on, or even stop, the drinking of sodas, coffees and teas. Yes, they are some of the most popular beverages in the world, but they are also some of the biggest culprits when it comes to stains on teeth! And for those that are wondering, iced tea is still tea and just as guilty when it comes to teeth discoloration.
See if your dentist can provide you with a tooth whitening gel that could be used at home. Using this method, your dentist can make a mouth piece which you fill with gel and wear a little for two to three hours each day for a few weeks. This teeth whitening strategy can help your teeth get eight shades whiter.
Change your diet for whiter teeth. Avoid processed foods and foods high in sugar. Replace them with lots of raw fruits and vegetables that help clean your teeth while you eat them and promote healthy salivation during chewing. Not only will this help whiten you teeth, it will also keep them strong and healthy.
Next comes a table of results. The piece continues afterwards.
+++
# Computed enthalpies of isomers of C6H6F3N3O (isolated molecules, 298.15 K, machine-learned potential, ±0.01 eV)

| isomer | relative enthalpy (eV) |
| --- | --- |
| C/C=C/c1[nH]nnc1OC(F)(F)F | 0.000 |
| C/C=C\c1[nH]nnc1OC(F)(F)F | 0.063 |
+++
(end of the data)
Use a mixture of hydrogen peroxide and water to make a rinse to whiten your teeth. Not only does hydrogen peroxide kill germs, it also acts as a whitening agent. Many companies make a "whitening" mouthwash with water, hydrogen peroxide and mint flavor. Save money by making your own rinse.
If your mouth starts hurting, do not keep on whitening your teeth. When using teeth whitening products, it can increase tooth sensitivity. If this happens, stop using the whitener immediately, and talk to your dentist about a different product that would be suitable for sensitive teeth.
One important whitening teeth tip is to try to consume as many raw foods as possible when you are snacking or for your meal time. The reason for this is that these types of foods will act as natural ways to scrub your teeth and keep them looking as white as possible.
Along with being high in sugar and/or high fructose corn syrup, wine and soda can stain your teeth. That makes these beverages a double hazard for your teeth. Avoid these beverages or rinse your mouth out with water after drinking soda or wine, better yet, brush your teeth if possible.
Talk with your dentist before beginning any teeth whitening program. If you currently have any sort of dental disease or issue, your dentist may recommend a specific method of teeth whitening. Most natural remedies do not have side effects, but if you are prone to gum problems or teeth sensitivity, some remedies may not be appropriate.
If you find that your whitening teeth is starting to wear off, don't go making an appointment to have them redone right away! Often all you'll need to do is have them touched up roughly once a year. You don't need to go through the full procedure again, and in fact going through whitening of the teeth over again can be hazardous to your teeth.
Avoid letting whitening teeth products from having contact with your gums. You should also pay attention to any unusual tooth or gum sensitivities, while using any type of whitening of the teeth products. Make sure the tray or strips fit correctly. If you notice pain or irritation, stop using the product immediately and consult your dentist.
As was mentioned before in the article, whitening your teeth can do wonders for your self confidence. Without an embarrassing smile, you'll be able to laugh more and socially enjoy life. Apply these simple and easy tips to get rid of your old, nasty teeth, and replace them with a gorgeous smile.